[Task]
Count the lines further on that hold "P2_1".

[Data]
Polymorphs of LiTiS2O2 (computed, machine-learned potential, ±0.9 kcal/mol)

A) C2/m, 96.3 Å³ per formula unit, relative energy 0.0 kcal/mol; a = 5.814 Å, b = 3.496 Å, c = 9.761 Å, β = 104.0 °
   Li (0.500, 0.500, 0.000): 4 O at 1.87 Å
   Ti (0.500, 0.500, 0.500): 6 S at 2.40–2.43 Å
   S (0.276, 0.000, 0.352): 3 Ti at 2.40–2.43 Å
   O (0.466, 0.000, 0.062): 1 O at 1.35 Å, 2 Li at 1.87 Å

B) C2/m, 97.8 Å³ per formula unit, relative energy 0.4 kcal/mol; a = 5.808 Å, b = 3.493 Å, c = 9.732 Å, β = 97.9 °
   Li (0.000, 0.000, 0.500): 4 O at 1.87 Å
   Ti (0.000, 0.000, 0.000): 6 S at 2.40–2.43 Å
   S (0.302, 0.000, 0.855): 3 Ti at 2.40–2.43 Å
   O (0.428, 0.000, 0.439): 1 O at 1.36 Å, 2 Li at 1.87 Å

-----

Crystal structures (computed, ±0.7 kcal/mol per atom)

Ba2W2F11
Space group P3_2 (No. 145), 45 atoms in the conventional cell
Cell: a = 8.818 Å, c = 11.532 Å
Ba ×3; neighbours 9 F at 2.48–3.40 Å
Ba ×3; neighbours 7 F at 2.49–2.83 Å
W ×3; neighbours 6 F at 1.96–2.09 Å, 1 W at 2.45 Å
W ×3; neighbours 6 F at 1.92–2.07 Å, 1 W at 2.45 Å
F ×3; neighbours 2 W at 2.00–2.06 Å
F ×3; neighbours 1 W at 2.01 Å, 2 Ba at 2.67–2.83 Å
F ×3; neighbours 1 W at 1.96 Å, 2 Ba at 2.79–3.40 Å
F ×3; neighbours 1 W at 1.97 Å, 1 Ba at 2.60 Å
F ×3; neighbours 3 Ba at 2.48–2.50 Å
F ×3; neighbours 2 W at 2.07–2.09 Å
F ×3; neighbours 3 Ba at 2.55–2.81 Å
F ×3; neighbours 1 W at 1.96 Å, 2 Ba at 2.70–2.78 Å
F ×3; neighbours 2 W at 2.04–2.09 Å, 1 Ba at 2.73 Å
F ×3; neighbours 1 W at 1.92 Å, 1 Ba at 2.69 Å
F ×3; neighbours 1 W at 1.93 Å, 1 Ba at 2.82 Å
Volume 258.9 Å³ per formula unit, formation energy -1052 kcal/mol

Ba2YW2F11
Space group P3_2 (No. 145), 48 atoms in the conventional cell
Cell: a = 7.482 Å, c = 14.841 Å
Ba ×3; neighbours 12 F at 2.63–3.14 Å
Ba ×3; neighbours 11 F at 2.60–3.28 Å
Y ×3; neighbours 7 F at 2.14–2.36 Å
W ×3; neighbours 4 F at 1.95–2.35 Å, 1 W at 2.24 Å
W ×3; neighbours 5 F at 1.99–2.53 Å, 1 W at 2.24 Å
F ×3; neighbours 1 W at 2.03 Å, 2 Ba at 2.79–2.97 Å
F ×3; neighbours 1 W at 1.95 Å, 2 Ba at 2.93–3.09 Å
F ×3; neighbours 1 Y at 2.15 Å, 2 Ba at 2.63–2.79 Å
F ×3; neighbours 1 W at 2.05 Å, 3 Ba at 2.77–3.14 Å
F ×3; neighbours 1 Y at 2.14 Å, 3 Ba at 2.74–3.10 Å
F ×3; neighbours 1 W at 2.03 Å, 1 Y at 2.32 Å, 2 Ba at 2.68–3.28 Å
F ×3; neighbours 1 Y at 2.26 Å, 1 W at 2.35 Å, 2 Ba at 2.76–3.00 Å
F ×3; neighbours 1 W at 1.99 Å, 2 Ba at 2.60–2.94 Å
F ×3; neighbours 2 W at 2.10–2.53 Å, 1 Y at 2.31 Å, 1 Ba at 2.80 Å
F ×3; neighbours 1 W at 2.07 Å, 1 Y at 2.36 Å, 2 Ba at 3.06–3.13 Å
F ×3; neighbours 1 Y at 2.17 Å, 2 Ba at 2.63–2.68 Å
Volume 239.8 Å³ per formula unit, formation energy -1197 kcal/mol

Crystal structures (±3 kJ/mol per atom)

### BaZnWF7
Space group P2_1/c (No. 14), 40 atoms in the conventional cell
Cell: a = 5.621 Å, b = 10.041 Å, c = 9.724 Å, β = 92.52 °
Ba ×4 at 0.2388 0.3237 0.5042; neighbours 12 F at 2.62–3.20 Å
Zn ×4 at 0.8147 0.3949 0.1912; neighbours 6 F at 1.91–2.16 Å
W ×4 at 0.3048 0.6112 0.1831; neighbours 6 F at 2.03–2.08 Å
F ×4 at 0.3713 0.4520 0.8804; neighbours 1 Zn at 1.97 Å, 1 W at 2.05 Å, 1 Ba at 3.12 Å
F ×4 at 0.1368 0.0624 0.6201; neighbours 1 Zn at 2.01 Å, 1 W at 2.06 Å, 1 Ba at 2.92 Å
F ×4 at 0.0069 0.7128 0.2458; neighbours 1 W at 2.08 Å, 1 Zn at 2.16 Å, 2 Ba at 2.87–2.96 Å
F ×4 at 0.5996 0.4620 0.6282; neighbours 1 W at 2.03 Å, 2 Ba at 2.69 Å
F ×4 at 0.2359 0.7993 0.4923; neighbours 1 Zn at 2.04 Å, 1 W at 2.08 Å, 2 Ba at 2.94–3.20 Å

[Answer]
1